**Data**
~~~
## Polymorphs of Mn3BPO10 (computed, ±2 kcal/mol)

a) P2_1/c, 195.5 Å³ per formula unit, relative energy 62.1 kcal/mol
   Mn: 4 to 6 O at 1.82–2.39 Å
   B: 3 O at 1.27–1.51 Å
   P: 4 O at 1.49–1.59 Å
   O: 0 to 1 P at 1.49–1.59 Å, 0 to 3 Mn at 1.82–2.39 Å, 0 to 2 O at 1.45–1.48 Å, 0 to 1 B at 1.27–1.51 Å
b) Pnma, 155.1 Å³ per formula unit, relative energy 0.0 kcal/mol
   Mn: 5 to 6 O at 1.75–2.09 Å
   B: 4 O at 1.44–1.49 Å
   P: 4 O at 1.52–1.56 Å
   O: 1 to 3 Mn at 1.75–2.09 Å, 0 to 1 B at 1.44–1.49 Å, 0 to 1 P at 1.52–1.56 Å

## Polymorphs of Mn3Co (±0.6 kcal/mol)

1) P6_3/mmc, 44.9 Å³ per formula unit, energy above the lowest 6.2 kcal/mol; a = 5.056 Å, c = 4.060 Å
   Mn (0.334, 0.167, 0.750): 4 Co at 2.50–2.53 Å, 14 Mn at 2.50–3.56 Å
   Co (0.667, 0.333, 0.250): 12 Mn at 2.50–2.53 Å
2) Cmcm, 49.6 Å³ per formula unit, energy above the lowest 0.0 kcal/mol; a = 5.801 Å, b = 8.273 Å, c = 4.132 Å
   Mn (0.500, 0.127, 0.250): 10 Mn at 2.51–2.94 Å, 4 Co at 2.90 Å
   Mn (0.745, 0.376, 0.250): 10 Mn at 2.51–2.95 Å, 4 Co at 2.51–2.54 Å
   Co (0.500, 0.373, 0.750): 12 Mn at 2.51–2.90 Å, 2 Co at 2.95 Å

## Polymorphs of Mn3Cr3W2O16 (±16 kJ/mol)

A) P1, 256.1 Å³ per formula unit, energy above the lowest 81.2 kJ/mol; a = 5.726 Å, b = 5.733 Å, c = 8.889 Å, α = 91.0 °, β = 90.1 °, γ = 118.6 °
   Mn: 6 O at 1.73–2.26 Å, 0 to 1 Cr at 2.68–2.70 Å
   Cr: 6 O at 1.65–2.23 Å, 0 to 1 Mn at 2.68–2.70 Å
   W: 6 O at 1.75–2.40 Å
   O: 0 to 2 Mn at 1.73–2.26 Å, 0 to 1 W at 1.75–2.40 Å, 0 to 2 Cr at 1.65–2.23 Å
B) P1, 263.8 Å³ per formula unit, energy above the lowest 0.0 kJ/mol; a = 5.791 Å, b = 5.792 Å, c = 9.037 Å, α = 90.7 °, β = 90.2 °, γ = 119.5 °
   Mn: 6 O at 1.85–2.15 Å
   Cr: 6 O at 1.93–2.03 Å
   W: 6 O at 1.81–2.08 Å
   O: 0 to 1 W at 1.81–2.08 Å, 0 to 2 Cr at 1.93–2.03 Å, 0 to 2 Mn at 1.85–2.15 Å
~~~

**Task**
Give each line further up that contains "Polymorphs".

**Answer**
## Polymorphs of Mn3BPO10 (computed, ±2 kcal/mol)
## Polymorphs of Mn3Co (±0.6 kcal/mol)
## Polymorphs of Mn3Cr3W2O16 (±16 kJ/mol)